Relaxed crystal structures (computed, ±0.7 kcal/mol per atom)

Li4V3P8O29
Space group Cc (No. 9), 176 atoms in the conventional cell
Cell: a = 16.468 Å, b = 9.493 Å, c = 14.273 Å, β = 92.01 °
Li ×4; neighbours 4 O at 1.84–2.03 Å
Li ×4; neighbours 4 O at 1.89–2.20 Å
Li ×4; neighbours 4 O at 1.89–2.25 Å
Li ×4; neighbours 4 O at 1.93–2.05 Å
V ×4; neighbours 6 O at 1.78–2.00 Å
V ×4; neighbours 6 O at 1.78–1.98 Å
V ×4; neighbours 6 O at 1.81–1.99 Å
P ×4; neighbours 4 O at 1.47–1.60 Å
P ×4; neighbours 4 O at 1.48–1.59 Å
P ×4; neighbours 4 O at 1.47–1.57 Å
P ×4; neighbours 4 O at 1.48–1.59 Å
P ×4; neighbours 4 O at 1.47–1.59 Å
P ×4; neighbours 4 O at 1.48–1.60 Å
P ×4; neighbours 4 O at 1.47–1.58 Å
P ×4; neighbours 4 O at 1.46–1.59 Å
O ×4; neighbours 1 P at 1.46 Å, 1 Li at 1.93 Å
O ×4; neighbours 1 P at 1.52 Å, 1 V at 1.85 Å
O ×4; neighbours 1 P at 1.48 Å, 2 Li at 1.89–1.95 Å
O ×4; neighbours 1 P at 1.56 Å, 1 V at 1.90 Å, 1 Li at 2.25 Å
O ×4; neighbours 1 P at 1.52 Å, 1 V at 1.90 Å
O ×4; neighbours 1 P at 1.53 Å, 1 V at 1.99 Å, 1 Li at 2.01 Å
O ×4; neighbours 1 P at 1.56 Å, 1 V at 1.81 Å
O ×4; neighbours 1 P at 1.54 Å, 1 V at 1.85 Å
O ×4; neighbours 1 P at 1.47 Å, 1 Li at 1.92 Å
O ×4; neighbours 1 P at 1.50 Å, 1 V at 2.00 Å
O ×4; neighbours 1 P at 1.57 Å, 1 V at 1.80 Å
O ×4; neighbours 2 P at 1.59 Å
O ×4; neighbours 1 P at 1.48 Å, 2 Li at 1.93–2.02 Å
O ×4; neighbours 1 P at 1.57 Å, 1 V at 1.81 Å
O ×4; neighbours 1 P at 1.59 Å, 1 V at 1.78 Å
O ×4; neighbours 1 P at 1.48 Å, 2 Li at 2.02 Å
O ×4; neighbours 1 P at 1.51 Å, 1 V at 1.98 Å
O ×4; neighbours 1 P at 1.58 Å, 1 V at 1.78 Å
O ×4; neighbours 1 P at 1.54 Å, 1 V at 1.85 Å
O ×4; neighbours 1 P at 1.47 Å, 2 Li at 1.89–2.05 Å
O ×4; neighbours 2 P at 1.59 Å
O ×4; neighbours 1 P at 1.54 Å, 1 V at 1.93 Å, 1 Li at 2.20 Å
O ×4; neighbours 1 P at 1.58 Å, 1 V at 1.79 Å
O ×4; neighbours 1 P at 1.47 Å, 1 Li at 2.01 Å
O ×4; neighbours 1 P at 1.51 Å, 1 V at 1.97 Å
O ×4; neighbours 1 P at 1.52 Å, 1 V at 1.98 Å, 1 Li at 2.03 Å
O ×4; neighbours 2 P at 1.59 Å
O ×4; neighbours 1 P at 1.47 Å, 1 Li at 1.84 Å
O ×4; neighbours 1 P at 1.57 Å, 1 V at 1.81 Å
Volume 557.5 Å³ per formula unit, formation energy -2461 kcal/mol

TiVP3O12
Space group R3c (No. 161), 102 atoms in the conventional cell
Cell: a = 8.461 Å, c = 21.115 Å
Ti ×6; neighbours 6 O at 1.90–1.92 Å
V ×6; neighbours 6 O at 1.77–1.94 Å
P ×18; neighbours 4 O at 1.50–1.57 Å
O ×18; neighbours 1 P at 1.51 Å, 1 V at 1.94 Å
O ×18; neighbours 1 P at 1.51 Å, 1 Ti at 1.90 Å
O ×18; neighbours 1 P at 1.57 Å, 1 V at 1.77 Å
O ×18; neighbours 1 P at 1.50 Å, 1 Ti at 1.92 Å
Volume 218.2 Å³ per formula unit, formation energy -998 kcal/mol

KY2Ti2S2O5
Space group P4/mmm (No. 123), 12 atoms in the conventional cell
Cell: a = 3.696 Å, c = 14.742 Å
K ×1; neighbours 8 S at 3.41 Å
Y ×2; neighbours 4 O at 2.28 Å, 4 S at 2.95 Å
Ti ×2; neighbours 5 O at 1.81–1.97 Å
S ×2; neighbours 4 Y at 2.95 Å, 4 K at 3.41 Å
O ×4; neighbours 2 Ti at 1.97 Å, 2 Y at 2.28 Å
O ×1; neighbours 2 Ti at 1.81 Å
Volume 201.4 Å³ per formula unit, formation energy -832 kcal/mol

MgNiMnS4
Space group Imma (No. 74), 28 atoms in the conventional cell
Cell: a = 7.035 Å, b = 7.090 Å, c = 10.152 Å
Mg ×4; neighbours 4 S at 2.39–2.43 Å
Mn ×4; neighbours 6 S at 2.37–2.39 Å
Ni ×4; neighbours 6 S at 2.36–2.45 Å
S ×8; neighbours 2 Mn at 2.39 Å, 1 Mg at 2.43 Å, 1 Ni at 2.45 Å
S ×8; neighbours 2 Ni at 2.36 Å, 1 Mn at 2.37 Å, 1 Mg at 2.39 Å
Volume 126.6 Å³ per formula unit, formation energy -133 kcal/mol

Na21Zn4Nb8Si15P3O72

Give each line before this that contains "Na21Zn4Nb8Si15P3O72".

Na21Zn4Nb8Si15P3O72